“Embrace everyone and everything that helps you become a better version of yourself and you will live a life uncommon.” – Matthew Kelly [The Four Signs of a Dynamic Catholic]

Reading Level
AR 5.5 [7 points]
Grades 6-12 [Scholastic]
Review and Comments
The Applewhite family can be described as unique or extraordinary, but those words really don’t capture the nature of the family well enough. Idiosyncratic is the word that expresses the dynamics of the Applewhites much better. A few members can even be described as egocentric. Each person in this extended family has such a distinctive personality that their individual stories are quite interesting. Their creative passions seem to divide the family, but when a theatrical crisis occurs, the Applewhites have to pull together and eventually resolve those problems.
The reader is introduced to the family by twelve year old Edith Wharton, or E.D., as she prefers to be called. She describes her family as “a spontaneous group of people who love chaos and crave freedom.” Her family even decides that the children’s education should be different because after all they are not like other people. Their motto is: “Education is an adventurous quest for the meaning of life, involving an ability to think things through.” So, they start the Applewhite Creative Academy where “creativity and individuality are paramount,” and the children develop their own study programs to accommodate their personal interests.
E.D. manages to live with her family’s many creative, and at times eccentric, talents but this is not always easy considering she wants order and structure. She needs logical and well-thought-out objectives. Her life becomes even more difficult when a thirteen year old boy named Jake Semple is brought to the Creative Academy for a chance to make positive changes in his life while finishing his education. Grandfather explains to Jake that the most important thing he’s going to learn while he’s with the family is who he is and what he’s made of. He is proud of his bad reputation even though his reported history is not entirely correct. He is confident he will be able to affect the Applewhites with his usual negative behavior just as he has at his past schools. For awhile, Jake feels confident he is succeeding, but eventually he adjusts to the Applewhite’s unusual lifestyle. He connects with the family dog and the youngest Applewhite son named Destiny – a name that suggests that there will be changes in Jake’s future.
When Randolph Applewhite, the father, is asked to direct the musical The Sound of Music for the local little theater, the family experiences a level of chaos that rivals their established unconventional life style. In the end, however, the entire family pulls together, sometimes reluctantly, and saves the production. And in the grueling process of bringing the musical to the stage, E.D. realizes her gift for organizing is a talent as real as any of the members of her family, and Jake discovers a talent for acting that launches a new direction in his life. Grandfather once asked Jake what gave him joy. He had no response. Now Jake knows that the pleasure of being on the stage is his answer. And in the end, he has to admit that living with the Applewhite family is certainly an “adventurous quest” that is teaching him to approach situations with new insight.
When Jake makes his entrance at the beginning of the story, he seems to be quite the intimidating delinquent. He has spiked red hair, wears an eye brow ring and earrings, and can curse well enough to shock people. His swearing is discussed quite a bit at the beginning but no profanity is spelled out. Jake uses his smoking to punctuate his rebellious nature but later in the book he admits he really doesn’t enjoy smoking and it is more about the prestige of his bad guy reputation that he likes.
There is a lot of humor surrounding many family situations and the events during the production of the Sound of Music. This story is meant for an older reader. Parents should preview the material for a child on the younger side of the suggested reading range.
Possible Concerns
[E.D. wouldn’t tell Jake what her name meant.] “She had no intention of telling this creep the story of her name.”
[Jake was now living with his grandfather.] “That was why Jake had a social worker – because he parents were in jail for growing marijuana in their basement and offering some to an off-duty sheriff’s deputy.”
[Jake wanted to make a point when talking to E.D. for the first time.] “Jake looked her square in the eye and lit the cigarette. He took a long drag and blew the smoke directly into her face so that she had to close her eyes and hold her breath to keep from choking on it.”
[Jake cursed to make an impression.] “Then he said one of Pauline’s favorite phrases. No one had managed to break Grandpa’s adopted parrot of swearing.”
[Jake figured he would do all he could to get kicked out of the Creative Academy.] “So far so good, Jake thought. The girl was bugged by cursing and smoking. He had news for her. He intended to do a whole lot of both.”
[Jake saw Cordelia, the older sister, in a black leotard.] “This one was easy to recognize as a girl!”
[Jake’s observed of E. D.] “She wasn’t much to look at. Not much shape yet.”
[Jake met the parrot.] “The parrot looked up from picking at one foot with his beak, raised his green, yellow, and red wings, and swore a long stream of colorful curses. Jake swore back.”
[Jake thought about the type of people who were sent to Juvenile Hall.] “The druggies and the ones who bragged about the guns they could bring to school if they wanted to.”
[Jake talks to Destiny, the younger brother.] “It wasn’t until Destiny yelped that he realized he used the F word.
Further Discussion
- Awards: Newberry (Honor 2003)
- ALSC Notable Children’s Book (Commended 2003)
Series Titles (Click on pictures for affiliate link):
- Applewhites at Wit’s End #2
- Applewhites Coast to Coast #3
- Listen to the score from “The Sound of Music.”
- Which character do you identify with? Explain why you chose that person.
- What talent(s) do you possess? Explain how you use your talent(s).
- Make a chart displaying each person in the Applewhite family. Write a description about each person’s talent and personality.
~~~
**Calculated effects of one substituent (isolated molecules, 298.15 K, machine-learned potential, ±2 kJ/mol)**

Addition of hydrogen cyanide to the carbonyl group with C#N:

substituent: molecule | product | reaction enthalpy (kJ/mol)
- fluoromethyl: O=C(CCF)COC(F)(F)F | N#CC(O)(CCF)COC(F)(F)F | -54
- isopropenyl: C=C(C)CC(=O)COC(F)(F)F | C=C(C)CC(O)(C#N)COC(F)(F)F | -52
- hydroxy: O=C(CO)COC(F)(F)F | N#CC(O)(CO)COC(F)(F)F | -49
- methylsulfonyl: CS(=O)(=O)CC(=O)COC(F)(F)F | CS(=O)(=O)CC(O)(C#N)COC(F)(F)F | -46
- H: CC(=O)COC(F)(F)F | CC(O)(C#N)COC(F)(F)F | -44

Bond dissociation enthalpy:

substituent: molecule | product | bond dissociation enthalpy (kJ/mol)
- cyclopropyl: O=C(NCc1ccccc1)NCC1CC1 | O=[C]NCC1CC1 + [NH]Cc1ccccc1 | 395
- aminomethyl: NCCNC(=O)NCc1ccccc1 | NCCN[C]=O + [NH]Cc1ccccc1 | 395
- trifluoromethyl: O=C(NCc1ccccc1)NCC(F)(F)F | O=[C]NCC(F)(F)F + [NH]Cc1ccccc1 | 402
- cyano: N#CCNC(=O)NCc1ccccc1 | N#CCN[C]=O + [NH]Cc1ccccc1 | 405
- bromo: O=C(NCBr)NCc1ccccc1 | O=[C]NCBr + [NH]Cc1ccccc1 | 407

Oxime formation with NO:

substituent: molecule | product | reaction enthalpy (kJ/mol)
- carboxy: O=C(O)CC(=O)c1cccc(C(F)(F)F)c1 | O=C(O)CC(=NO)c1cccc(C(F)(F)F)c1 + O | -49
- cyano: N#CCC(=O)c1cccc(C(F)(F)F)c1 | N#CCC(=NO)c1cccc(C(F)(F)F)c1 + O | -47
- fluoro: O=C(CF)c1cccc(C(F)(F)F)c1 | ON=C(CF)c1cccc(C(F)(F)F)c1 + O | -47
- acetoxy: CC(=O)OCC(=O)c1cccc(C(F)(F)F)c1 | CC(=O)OCC(=NO)c1cccc(C(F)(F)F)c1 + O | -45
- aminomethyl: NCCC(=O)c1cccc(C(F)(F)F)c1 | NCCC(=NO)c1cccc(C(F)(F)F)c1 + O | -39

-----

## Computed reaction energies (isolated molecules, 298.15 K, ±3 kJ/mol)

reaction: type | reaction enthalpy (kJ/mol) | Gibbs energy of reaction (kJ/mol)
CC(C)c1cc(C2CC2)n[nH]1 + hydrogen ([H][H]) -> CC(C)c1cc(C(C)C)[nH]n1: opening of the three-membered ring with hydrogen | -154 | -121
CC(C)c1cc(C2CC2)n[nH]1 + nitric acid (O[N+](=O)[O-]) -> CC(C)c1[nH]nc(C2CC2)c1[N+](=O)[O-] + water (O): nitration of the aromatic ring with nitric acid | -126 | -118
CC(C)c1cc(C2CC2)n[nH]1 + chlorine (ClCl) -> CC(C)c1[nH]nc(C2CC2)c1Cl + hydrogen chloride (Cl): chlorination of the aromatic ring | -116 | -114
CC(C)c1cc(C2CC2)n[nH]1 + chlorine (ClCl) -> CC(CCl)c1cc(C2CC2)n[nH]1 + hydrogen chloride (Cl): chlorination of a saturated carbon | -120 | -117
CC(C)c1cc(C2CC2)n[nH]1 + hydrogen ([H][H]) -> CCCc1cc(C(C)C)[nH]n1: opening of the three-membered ring with hydrogen | -149 | -117
CC(C)c1cc(C2CC2)n[nH]1 + methane (C) -> ethane (CC) + CCc1cc(C2CC2)n[nH]1: exchange of groups with methane | 18 | 12
CC(C)c1cc(C2CC2)n[nH]1 + chlorine (ClCl) -> CC(C)(Cl)c1cc(C2CC2)n[nH]1 + hydrogen chloride (Cl): chlorination of a saturated carbon | -134 | -130
CC(C)c1cc(C=O)[nH]n1 + methanol (CO) -> COC(O)c1cc(C(C)C)n[nH]1: addition of methanol to the carbonyl group | -36 | 17
CC(C)c1cc(C=O)[nH]n1 + hydrogen peroxide (OO) -> CC(C)c1cc(C(=O)O)[nH]n1 + water (O): oxidation of the C(=O)-H group with hydrogen peroxide | -364 | -358
CC(C)c1cc(C=O)[nH]n1 + hydroxylamine (NO) -> CC(C)c1cc(C=NO)[nH]n1 + water (O): oxime formation | -58 | -51
CC(C)c1cc(C=O)[nH]n1 + chlorine (ClCl) -> CC(C)(Cl)c1cc(C=O)[nH]n1 + hydrogen chloride (Cl): chlorination of a saturated carbon | -132 | -127
CC(C)c1cc(C=O)[nH]n1 + methane (C) -> ethane (CC) + CCc1cc(C=O)[nH]n1: exchange of groups with methane | 18 | 13
CC(C)c1cc(C=O)[nH]n1 + nitric acid (O[N+](=O)[O-]) -> CC(C)c1n[nH]c(C=O)c1[N+](=O)[O-] + water (O): nitration of the aromatic ring with nitric acid | -109 | -101
~~~
- “A Teacher’s Guide to Surviving the Applewhites By Stephanie S. Tolan” includes discussion questions and excellent follow-up activities. h
- “Surviving the Applewhites: A Novel Study” is a very good resource also. It includes links to the Common Core Standards. h
- “Surviving the Applewhites Vocabulary” h
Catholic Resources
A prayer for adolescents when in need of a sense of purpose:
Heavenly Father,
I look to You in my time of need. I don’t feel like I matter much to people in this world. My self-confidence is really low right now, and I don’t know where to turn. Do You really have a specific plan for my life? That is an awesome thought.
Help me to see myself, as You see me. Teach me the things I need to learn to fulfill that purpose. I place myself into Your hands, because I trust in Your opinion of me. Thank You, Heavenly Father for believing in me. I ask this in Jesus’ name. Amen.
A prayer for adolescents when in need of guidance:
Heavenly Father,
I know you are the great counselor! I am in need
of guidance, for I don’t know what to do. Help me to do what You want done in
this situation. Please send someone to show me the steps I need to take. I
depend on You, and I thank You, Heavenly Father. I ask this in Jesus’ name.
- Saint Dominic Savio can be an intercessor for a rebellious teen. Dominic is known as the patron saint of “juvenile delinquents.” His feast day is May 6.
- Saint Genesius is the patron saint of actors. His feast day is August 25.
- Saint Francis de Sales is the patron saint of authors. His feast day is January 24.
A Prayer for Prisoners:
Father of Mercy, the secrets of all hearts are known to you alone. You know who is just and you forgive the unjust. You alone are the Almighty Judge. We are not worthy of judging anyone. Your mercy is enough for sinners. Hear our prayers for those in prison. Give them repentance and let them believe in you. Give them patience and hope in their sufferings, and bring them home again soon. Comfort their near and dear ones. Let them trust in Jesus Christ and live with hope. Amen.
[Jake uses bad language as a way to prove his bad reputation is accurate.] The following quotes from the Bible address using bad language:
- “Do not get in the habit of swearing, do not make a habit of naming the Holy One.” – Sirach 23:9
- * anger, fury, malice, slander, and obscene language out of your mouths.” – Colossians 3:8
- – Colossians 4:6
- – Matthew 15:11
- “Nobody who fails to keep a tight rein on the tongue can claim to be religious; this is mere self-deception; that person’s religion is worthless.” – James 1:26
- “Those who guard mouth and tongue guard themselves from trouble.” – Proverbs 21:
- From the same mouth come blessing and cursing. This need not be so, my brothers.” – James 3:10
CCC 2206 The relationships within the family bring an affinity of feelings, affections and interests, arising above all from the members’ respect for one another. The family is a privileged community called to achieve a “sharing of thought and common deliberation by the spouses as well as their eager cooperation as parents in the children’s upbringing.
CCC 2207 The family is the original cell of social life. It is the natural society in which husband and wife are called to give themselves in love and in the gift of life. Authority, stability, and a life of relationships within the family constitute the foundations for freedom, security, and fraternity within society. The family is the community in which, from childhood, one can learn moral values, begin to honor God, and make good use of freedom. Family life is an initiation into life in society.